[Exercise]
Write out the material further on again, unchanged.

[Given]
<<<
Crystal structure (calculated, ±5 kJ/mol per atom)

Nd6Co5Ge2
Space group Pm (No. 6), 13 atoms in the conventional cell
Cell: a = 8.369 Å, b = 4.314 Å, c = 8.809 Å, β = 116.56 °
Nd ×1 at 0.6906 0.5000 0.9721; neighbours 8 Co at 2.80–4.03 Å, 2 Ge at 3.32–3.46 Å, 10 Nd at 3.41–4.39 Å
Nd ×1 at 0.9612 0.5000 0.7594; neighbours 6 Co at 2.73–4.04 Å, 2 Ge at 3.24–3.74 Å, 10 Nd at 3.43–4.31 Å
Nd ×1 at 0.1877 0.5000 0.2443; neighbours 8 Co at 2.86–4.21 Å, 2 Ge at 3.17–3.33 Å, 10 Nd at 3.59–4.36 Å
Nd ×1 at 0.9600 0.0000 0.4556; neighbours 4 Co at 2.54–4.05 Å, 4 Ge at 3.19–3.39 Å, 11 Nd at 3.43–4.39 Å
Nd ×1 at 0.5141 0.0000 0.5550; neighbours 3 Co at 2.46–3.99 Å, 4 Ge at 3.25–3.40 Å, 11 Nd at 3.59–4.32 Å
Nd ×1 at 0.3499 0.0000 0.9055; neighbours 4 Co at 2.52–4.15 Å, 4 Ge at 3.08–3.88 Å, 10 Nd at 3.41–4.36 Å
Co ×1 at 0.6668 0.0000 0.1864; neighbours 2 Co at 2.33–2.38 Å, 5 Nd at 2.54–3.99 Å, 2 Ge at 2.55 Å
Co ×1 at 0.4231 0.0000 0.2483; neighbours 2 Co at 2.33–2.50 Å, 5 Nd at 2.46–4.02 Å, 2 Ge at 2.58 Å
Co ×1 at 0.9186 0.0000 0.1280; neighbours 3 Co at 2.30–2.38 Å, 7 Nd at 2.75–4.04 Å
Co ×1 at 0.8063 0.0000 0.8311; neighbours 2 Co at 2.34 Å, 9 Nd at 2.56–4.21 Å
Co ×1 at 0.1138 0.0000 0.0098; neighbours 3 Co at 2.30–2.50 Å, 7 Nd at 2.52–4.03 Å
Ge ×1 at 0.2689 0.5000 0.6318; neighbours 9 Nd at 3.08–3.46 Å
Ge ×1 at 0.6107 0.5000 0.3085; neighbours 4 Co at 2.55–2.58 Å, 9 Nd at 3.32–3.88 Å
Volume 284.4 Å³ per formula unit, formation energy -277 kJ/mol

* * *

Crystal structures (±1.2 kcal/mol per atom)

Na3FeZr3P6O24
Space group P1 (No. 1), 74 atoms in the conventional cell
Cell: a = 8.759 Å, b = 8.997 Å, c = 15.231 Å, α = 73.63 °, β = 89.94 °, γ = 61.01 °
Na: neighbours 6 to 8 O at 2.34–2.90 Å
Zr: neighbours 6 O at 1.99–2.14 Å
Fe: neighbours 6 O at 1.91–2.10 Å
P: neighbours 4 O at 1.51–1.55 Å
O: neighbours 1 P at 1.51–1.55 Å, 0 to 1 Zr at 1.99–2.14 Å, 0 to 3 Na at 2.34–2.90 Å, 0 to 1 Fe at 1.91–2.10 Å
Volume 497.0 Å³ per formula unit, formation energy -2437 kcal/mol

---

ScPt2In
Space group Fm-3m (No. 225), 16 atoms in the conventional cell
Cell: a = 6.485 Å
Sc ×4 at 0.0000 0.0000 0.5000
In ×4 at 0.0000 0.0000 0.0000
Pt ×8 at 0.7500 0.2500 0.7500
Volume 68.2 Å³ per formula unit, formation energy -88 kcal/mol
Same arrangement of atoms: CsRb2Sb, Ho2MnOs, YbAg2Pb, RbNa2Sb

---

CaAl2Si2O10
Space group Cmcm (No. 63), 60 atoms in the conventional cell
Cell: a = 5.823 Å, b = 8.770 Å, c = 12.831 Å
Ca ×4 at 0.5000 0.8247 0.2500
Al ×8 at 0.7500 0.2500 0.5000
Si ×8 at 0.5000 0.4746 0.3690
O ×4 at 0.5000 0.5468 0.2500
O ×16 at 0.2275 0.8715 0.3825
O ×8 at 0.5000 0.6332 0.4361
O ×8 at 0.5000 0.1381 0.4459
O ×4 at 0.5000 0.1127 0.2500
Volume 163.8 Å³ per formula unit, formation energy -901 kcal/mol

* * *

## Crystal structure (computed, from a machine-learned potential, ±0.03 eV/atom)

### Ca2FeSbO6
Space group P2_1/m (No. 11), 20 atoms in the conventional cell
Cell: a = 5.418 Å, b = 7.661 Å, c = 5.566 Å, β = 90.01 °
Ca ×2 at 0.4838 0.2500 0.5625
Ca ×2 at 0.0048 0.2500 0.0423
Fe ×2 at 0.5000 0.5000 0.0000
Sb ×2 at 0.0000 0.5000 0.5000
O ×4 at 0.7095 0.5465 0.6974
O ×4 at 0.8056 0.9524 0.2112
O ×2 at 0.0988 0.7500 0.5307
O ×2 at 0.5790 0.2500 0.9765
Volume 115.5 Å³ per formula unit, formation energy -2.465 eV/atom


## Crystal structures (±0.7 kcal/mol per atom)

Ca2YFe4SbO12
Space group P-1 (No. 2), 80 atoms in the conventional cell
Cell: a = 10.771 Å, b = 10.786 Å, c = 10.787 Å, α = 109.55 °, β = 109.38 °, γ = 109.31 °
>>>

[Solution]
Crystal structure (calculated, ±5 kJ/mol per atom)

Nd6Co5Ge2
Space group Pm (No. 6), 13 atoms in the conventional cell
Cell: a = 8.369 Å, b = 4.314 Å, c = 8.809 Å, β = 116.56 °
Nd ×1 at 0.6906 0.5000 0.9721; neighbours 8 Co at 2.80–4.03 Å, 2 Ge at 3.32–3.46 Å, 10 Nd at 3.41–4.39 Å
Nd ×1 at 0.9612 0.5000 0.7594; neighbours 6 Co at 2.73–4.04 Å, 2 Ge at 3.24–3.74 Å, 10 Nd at 3.43–4.31 Å
Nd ×1 at 0.1877 0.5000 0.2443; neighbours 8 Co at 2.86–4.21 Å, 2 Ge at 3.17–3.33 Å, 10 Nd at 3.59–4.36 Å
Nd ×1 at 0.9600 0.0000 0.4556; neighbours 4 Co at 2.54–4.05 Å, 4 Ge at 3.19–3.39 Å, 11 Nd at 3.43–4.39 Å
Nd ×1 at 0.5141 0.0000 0.5550; neighbours 3 Co at 2.46–3.99 Å, 4 Ge at 3.25–3.40 Å, 11 Nd at 3.59–4.32 Å
Nd ×1 at 0.3499 0.0000 0.9055; neighbours 4 Co at 2.52–4.15 Å, 4 Ge at 3.08–3.88 Å, 10 Nd at 3.41–4.36 Å
Co ×1 at 0.6668 0.0000 0.1864; neighbours 2 Co at 2.33–2.38 Å, 5 Nd at 2.54–3.99 Å, 2 Ge at 2.55 Å
Co ×1 at 0.4231 0.0000 0.2483; neighbours 2 Co at 2.33–2.50 Å, 5 Nd at 2.46–4.02 Å, 2 Ge at 2.58 Å
Co ×1 at 0.9186 0.0000 0.1280; neighbours 3 Co at 2.30–2.38 Å, 7 Nd at 2.75–4.04 Å
Co ×1 at 0.8063 0.0000 0.8311; neighbours 2 Co at 2.34 Å, 9 Nd at 2.56–4.21 Å
Co ×1 at 0.1138 0.0000 0.0098; neighbours 3 Co at 2.30–2.50 Å, 7 Nd at 2.52–4.03 Å
Ge ×1 at 0.2689 0.5000 0.6318; neighbours 9 Nd at 3.08–3.46 Å
Ge ×1 at 0.6107 0.5000 0.3085; neighbours 4 Co at 2.55–2.58 Å, 9 Nd at 3.32–3.88 Å
Volume 284.4 Å³ per formula unit, formation energy -277 kJ/mol

* * *

Crystal structures (±1.2 kcal/mol per atom)

Na3FeZr3P6O24
Space group P1 (No. 1), 74 atoms in the conventional cell
Cell: a = 8.759 Å, b = 8.997 Å, c = 15.231 Å, α = 73.63 °, β = 89.94 °, γ = 61.01 °
Na: neighbours 6 to 8 O at 2.34–2.90 Å
Zr: neighbours 6 O at 1.99–2.14 Å
Fe: neighbours 6 O at 1.91–2.10 Å
P: neighbours 4 O at 1.51–1.55 Å
O: neighbours 1 P at 1.51–1.55 Å, 0 to 1 Zr at 1.99–2.14 Å, 0 to 3 Na at 2.34–2.90 Å, 0 to 1 Fe at 1.91–2.10 Å
Volume 497.0 Å³ per formula unit, formation energy -2437 kcal/mol

---

ScPt2In
Space group Fm-3m (No. 225), 16 atoms in the conventional cell
Cell: a = 6.485 Å
Sc ×4 at 0.0000 0.0000 0.5000
In ×4 at 0.0000 0.0000 0.0000
Pt ×8 at 0.7500 0.2500 0.7500
Volume 68.2 Å³ per formula unit, formation energy -88 kcal/mol
Same arrangement of atoms: CsRb2Sb, Ho2MnOs, YbAg2Pb, RbNa2Sb

---

CaAl2Si2O10
Space group Cmcm (No. 63), 60 atoms in the conventional cell
Cell: a = 5.823 Å, b = 8.770 Å, c = 12.831 Å
Ca ×4 at 0.5000 0.8247 0.2500
Al ×8 at 0.7500 0.2500 0.5000
Si ×8 at 0.5000 0.4746 0.3690
O ×4 at 0.5000 0.5468 0.2500
O ×16 at 0.2275 0.8715 0.3825
O ×8 at 0.5000 0.6332 0.4361
O ×8 at 0.5000 0.1381 0.4459
O ×4 at 0.5000 0.1127 0.2500
Volume 163.8 Å³ per formula unit, formation energy -901 kcal/mol

* * *

## Crystal structure (computed, from a machine-learned potential, ±0.03 eV/atom)

### Ca2FeSbO6
Space group P2_1/m (No. 11), 20 atoms in the conventional cell
Cell: a = 5.418 Å, b = 7.661 Å, c = 5.566 Å, β = 90.01 °
Ca ×2 at 0.4838 0.2500 0.5625
Ca ×2 at 0.0048 0.2500 0.0423
Fe ×2 at 0.5000 0.5000 0.0000
Sb ×2 at 0.0000 0.5000 0.5000
O ×4 at 0.7095 0.5465 0.6974
O ×4 at 0.8056 0.9524 0.2112
O ×2 at 0.0988 0.7500 0.5307
O ×2 at 0.5790 0.2500 0.9765
Volume 115.5 Å³ per formula unit, formation energy -2.465 eV/atom


## Crystal structures (±0.7 kcal/mol per atom)

Ca2YFe4SbO12
Space group P-1 (No. 2), 80 atoms in the conventional cell
Cell: a = 10.771 Å, b = 10.786 Å, c = 10.787 Å, α = 109.55 °, β = 109.38 °, γ = 109.31 °